
2024-10-06 版权声明 我要投稿


希望之星小学组试题 篇1


第I卷 听力测试(60%)

I.请根据所听到的内容找出相应的单词(每小题念一遍,10%)()1.A.tea B.teeth C.bees D.teach()2.A.should B.shouldn’t C.would D.running()3.A.summer B.winter C.went D.autumn()4.A.sum B.something C.make D.some()5.A.a little B.wash C.water D.ball()6.A.lamb B.climb C.clean D.rabbit()7.A.grow B.go C.slowly D.he()8.A.first B.second C.fourth D.third()9.A.wash B.races C.rain D.bowl()10.A.bookshop B.bus station C.bus stop D.duck shop II.根据在录音中听到的句子,从下面每小题的A、B、C三个选项中选择最佳答句(每小题念两遍,10%)

()11.A.Thank you.B.Excuse me.C.How do you do?()12.A.Thank you, and you? B.The same to you.C.Good idea.()13.A.No, no.B.Just so-so.C.Thank you.()14.A.Yes, please.B.You’d better not.C.Yes, go ahead.()15.A.You can’t swim.B.Nice day, isn’t it? C.It’s quite hot.()16.A.It’s Friday.B.It’s a nice day.C.It’s May 5th.()17.A.Who are you? B.Yes, who is that? C.My name is Dick.()18.A.No, thanks.B.Yes.Thanks all the same.C.No problem.()19.A.Sorry, I don’t.B.Sorry, I won’t.C.Sorry, I didn’t.()20.A.She’s pretty.B.She likes TV.C.She’s fine.III.下面各组对话后均有一个与对话内容有关的问题,从下面每小题的A、B、C三个选项中选择能回答这个问题的最佳答案(每小题念两遍,5%)

()21.Where are they talking? A.In an office.B.In the street.C.At home.()22.What does the woman want to have? A.Two eggs and a cup of coffee.B.A piece of bread and a cup of milk.C.Two eggs and a piece of bread.()23.What does the man want? A.A long ruler.B.A short ruler.C.A white ruler.()24.How many times will the man take the medicine a day? A.Three times a day.B.Twice a day.C.Once a day.()25.Who has been to China? A.Mike.B.Mary.C.Mike and Mary.IV.听录音短文,将下列句子按短文正确顺序重新排列, 用A、B、C、D表示出来, 第一句和最后一句已给出(短文念一遍, 4%)

(**)Our Chinese New Year comes in January or February in spring.()26.They laugh and talk while making dumplings.()27.All the families clean their houses and buy lots of delicious food for the festival.()28.On that day, all come home, sit together and chat, talking about all the things happened during the past year.()29.They make dumplings and New Year cakes for the festival.(**)Children are the happiest because they can get lucky money from their parents.V.你将听到对话的后一句(应答句),请选择最佳的句子作为对话的前一句(每小题念两遍,6%)

()30.A.What do you want? B.What can I do for you? C.Can you buy a dictionary?()31.A.Shall we go to the cinema? B.May I have a look? C.I won’t be late again.()32.A.I feel sick today.B.I got a bad mark.C.I am sorry about that.()33.A.Would you like an orange? B.Let’s go to school.C.May I have another apple?()34.A.Can you remember the right answer? B.What’s your name?

C.Is your father a teacher?()35.A.He has a toy plane.B.You work very hard.C.I can spell the word now.VI.听录音根据短文内容判断句子正误,正确用A, 错误用B(短文念两遍,10%)

()36.Diana is a policeman.A.√ B.×()37.Diana always sings by the river early in the morning.A.√ B.×()38.Diana likes music very much.A.√ B.×

What follows is a data listing that someone left in the text.
=====
**Hydrolysis of the C(=O)-N bond with O by substituent, calculated (gas phase, 298.15 K, ±3 kJ/mol)**

| substituent | molecule | product | reaction enthalpy (kJ/mol) |
| --- | --- | --- | --- |
| cyclopropyl | CN(CC(C)(C)C)C(=O)CC1CC1 | CNCC(C)(C)C + O=C(O)CC1CC1 | 22.3 |
| H | CC(=O)N(C)CC(C)(C)C | CC(=O)O + CNCC(C)(C)C | 22.6 |
| isopropyl | CC(C)CC(=O)N(C)CC(C)(C)C | CC(C)CC(=O)O + CNCC(C)(C)C | 23.7 |
| methoxycarbonyl | COC(=O)CC(=O)N(C)CC(C)(C)C | CNCC(C)(C)C + COC(=O)CC(=O)O | 27.5 |
| methoxy | COCC(=O)N(C)CC(C)(C)C | CNCC(C)(C)C + COCC(=O)O | 28.2 |
| formyl | CN(CC(C)(C)C)C(=O)CC=O | CNCC(C)(C)C + O=CCC(=O)O | 31.1 |
| phenyl | CN(CC(C)(C)C)C(=O)Cc1ccccc1 | CNCC(C)(C)C + O=C(O)Cc1ccccc1 | 31.5 |
| methylthio | CSCC(=O)N(C)CC(C)(C)C | CNCC(C)(C)C + CSCC(=O)O | 33.5 |


Conformers, calculated (gas phase, atoms numbered as in the SMILES, hydrogens last, ±0.1 kcal/mol)

C=C(C)c1ccc(CC(C)=O)o1

conformer  shape                                                   relative energy (kcal/mol)
1          C1-C2-C4-C5 -180°; C6-C7-C8-C9 116°; C7-C8-C9-C10 -39°  0.00
2          C1-C2-C4-C5 -178°; C6-C7-C8-C9 -90°; C7-C8-C9-C10 -44°  0.14
3          C1-C2-C4-C5 180°; C6-C7-C8-C9 90°; C7-C8-C9-C10 66°     0.32
4          C1-C2-C4-C5 0°; C6-C7-C8-C9 -116°; C7-C8-C9-C10 42°     1.65

CC[C@@](N)(O)C[C@@H]1CO1

conformer  shape                                                                                                                        relative energy (kcal/mol)
1          C1-C2-C3-N4 -63°; C2-C3-N4-H15 174°; C2-C3-O5-H17 163°; C2-C3-C6-C7 171°; C3-C6-C7-C8 125°; hydrogen bond O5-H···O9 2.03 Å   0.00
2          C1-C2-C3-N4 58°; C2-C3-N4-H15 171°; C2-C3-O5-H17 165°; C2-C3-C6-C7 172°; C3-C6-C7-C8 126°; hydrogen bond O5-H···O9 2.03 Å    0.27
3          C1-C2-C3-N4 61°; C2-C3-N4-H15 172°; C2-C3-O5-H17 -47°; C2-C3-C6-C7 -58°; C3-C6-C7-C8 152°                                    1.18
4          C1-C2-C3-N4 -180°; C2-C3-N4-H15 -51°; C2-C3-O5-H17 162°; C2-C3-C6-C7 176°; C3-C6-C7-C8 134°; hydrogen bond O5-H···O9 2.01 Å  1.66
5          C1-C2-C3-N4 63°; C2-C3-N4-H15 177°; C2-C3-O5-H17 36°; C2-C3-C6-C7 -62°; C3-C6-C7-C8 148°                                     1.76

COc1ccc([C@@H]2CC[C@H]2O)cc1

conformer  shape                                                     relative energy (kcal/mol)
1          C1-O2-C3-C4 1°; C5-C6-C7-C8 -132°; C9-C10-O11-H25 -179°   0.00
2          C1-O2-C3-C4 179°; C5-C6-C7-C8 152°; C9-C10-O11-H25 -80°   0.55
3          C1-O2-C3-C4 -179°; C5-C6-C7-C8 -31°; C9-C10-O11-H25 -78°  0.60
4          C1-O2-C3-C4 0°; C5-C6-C7-C8 48°; C9-C10-O11-H25 -85°      0.86
5          C1-O2-C3-C4 179°; C5-C6-C7-C8 -161°; C9-C10-O11-H25 46°   4.27

COC(=O)[C@H]1CC[C@@H](O)CC1

conformer  shape                                                                                     relative energy (kcal/mol)
1          C1-O2-C3-O4 1°; O2-C3-C5-C6 67°; C7-C8-O9-H21 178°; C3 on C5 equatorial; O9 on C8 axial   0.00
2          C1-O2-C3-O4 0°; O2-C3-C5-C6 48°; C7-C8-O9-H21 174°; C3 on C5 axial; O9 on C8 equatorial   0.03
3          C1-O2-C3-O4 0°; O2-C3-C5-C6 51°; C7-C8-O9-H21 69°; C3 on C5 axial; O9 on C8 equatorial    0.09
4          C1-O2-C3-O4 0°; O2-C3-C5-C6 -62°; C7-C8-O9-H21 -58°; C3 on C5 equatorial; O9 on C8 axial  0.63
5          C1-O2-C3-O4 -1°; O2-C3-C5-C6 167°; C7-C8-O9-H21 -49°                                      5.02

OB(O)/C=C\c1cccc(C(F)(F)F)c1
=====
-- end --

()39.Few people think Diana sings well.A.√ B.×()40.Diana tries to be a singer.A.√ B.×

VII.听短文,从下面每小题的A、B、C三个选项中选择最佳答案(短文念两遍,5%)()41.Who fell into a swimming pool? A.Tom.B.Paul.C.Their neighbor.()42.What was the children’s father doing when one of them fell into the pool? A.Sleeping at home.B.Helping a neighbor.C.Working in a factory.()43.How tall was Tom? A.Three feet.B.Five feet.C.Six feet.()44.How did the boy come out of the pool? A.His younger brother pulled him out.B.He climbed out of the pool with the help of his brother.C.His parents helped him climb out of the pool.()45.What do you think of Paul? A.He was a clever boy.B.He was a shy boy.C.He was a selfish boy.VIII.听短文, 并根据短文所提供的信息, 完成下面的表格(短文念两遍,10%)Day What When Where(46)(47)at 8:00(48)Wednesday(49)(50)

(51)(52)all day in his friend’s home Sunday(53)(54)(55)

()46.A.Friday B.Monday()47.A.play volleyball B.play basketball()48.A.on the school playground B.on the park’s playground.()49.A.go to the pool with his brother B.go to the beach with his brother()50.A.in the afternoon B.in the morning()51.A.Friday B.Monday()52.A.see a good film B.go over his lessons()53.A.practise singing a song B.practise speaking English()54.A.at 9:00 B.at 10:00()55.A.in the bar B.in the park 第II卷 笔试(40%)I.选择填空(15%)()56.Welcome _______ our school.A.to B.on()57.This is _______ best time to be in Beijing.A.a B.the()58.What day ______ it the day before yesterday? A.is B.was()59.Yesterday afternoon we _______ the classroom.A.cleaned B.clean()60.Don’t _______ the flowers on the tree, please.A.pick B.picking()61.We had _______ time this Spring Festival than last.A.a happier B.the happiest()62.Help ________ to some zongzi.A.you B.yourself()63.I ________ some lucky money during Spring Festival last year.A.get B.got()64.Jean _______ some books at the bookstore tomorrow.A.buys B.is going to buy()65.Christmas is ________ important festival in Britain.A.an B.a()66.--Would you like to go boating with me?--Yes, I’d like to.________ I’m busy now.A.But B.And()67.Father Christmas puts presents into the stocking ________ night.A.at B.in()68.When did Miss Fang ________ our homework? A.mark B.marked()69.You’d _________ go and see him.A., good B.better()70.--“May I speak to Jane?” Tim asked on the phone.--“________”, Jane answered.A.I am B.Speaking II.将下列单词按要求分类,用A、B、C、D表示出来(5%)A---Cities B---Countries C---Adjectives(形容词)


()71.quiet()72.Rome()73.Paris()74.hope()75.France()76.Berlin()77.Japan()78.read()79.crowded()80.love III.完形填空(10%)

阅读下面短文,从短文所给的A、B、C、D四个选项中选出可以填入空白处的最佳选项。The day before the speech contest, my English teacher talked to me.She 81 she and my schoolmates all 82 me success, but it 83 whether I would win or not.When I was on the stage(舞 台)the next day, I felt so 84 that I shook like a leaf.There were 85 people present!Suddenly, I noticed my English teacher among them.She was 86 and nodding at me.I remembered her 87 and calmed down.I did a good job 88 won the first prize.Now my 89 and the prize are hanging in the library.Whenever I see them, I will 90 my English teacher.()81.A.said B.spoke C.talked D.told()82.A.wanted B.asked C.wished D.needed()83.A.never minded B.was important C.was necessary D.didn’t matter

()84.A.happy B.nervous C.sorry D.excited()85.A.so few B.a few C.not many D.so many()86.A.smiling B.shouting C.jumping D.exciting()87.A.lessons B.words C.students D.sentences()88.A.but B.because C.and D.although()89.A.photos B.books C.teachers D.schoolmates()90.A.love B.think of C.think about D.think over IV.阅读理解(10%)

A.阅读下面短文,从所给的A、B、C、D四个选项中选出可以填到横线上的最佳选项。A man dies and goes to hell(地狱).The devil(魔鬼)meets him at the gate and says, “Alright, you have died and come to hell.You will stay here forever, but you get to choose how to spend the time.You may choose one of these three doorways.Once you choose a door, you may not change it.So let’s get started.”

The devil opens Door One.The man looks in and sees a couple of people standing on their heads(倒立)on a stone floor.The man says, “No way, let’s move on.”

The devil opens Door Two.The man sees a few more people standing on their heads on a wood floor.The man says, “No way, let’s move on.”

The devil opens Door Three.The man sees a few people standing deep in cow manure(粪肥), drinking coffee.The man says, “Great, this is the one I will choose.” The devil says, “OK, wait right here.I’ll get you some coffee.” The man comes into the door, thinking about his coffee and big meal.After about 10 minutes, a voice comes over the loud speaker, saying, “Coffee break’s over.Back on your heads!”

()91.According to(根据)the story, we know that when a person dies, he or she will ___.A.go to hell B.choose a door in the world C.drink coffee D.stand on the stone floor()92.The man in the story finally(最后)________.A.goes to Door One B.goes to Door Two C.goes to Door Three D.doesn’t go anywhere

()93.Choose a correct saying according to the story.A.The man likes to stay with cows.B.The devil is kind to the man.C.Hell has a gate.D.There are many doors in hell.()94.When the man hears the voice from the speaker, he must feel very _______.A.bad B.happy C.excited D.lucky()95.From the story we can guess that the man _______.A.is satisfied(满意)with Door Three B.likes Door Three best C.likes drinking coffee D.is regretful to choose Door Three

B.阅读下面三篇短文,从每小题所给的A、B、C、D四个选项中选出可以填到横线 上的最佳选项。

Long March(长征)exhibit The Shenzhen History Museum is putting on an exhibition to mark the 61st anniversary(周年纪念)of the Long March.On show are more than 220 photos and some other things that show how the Red Army made the Long March from Jiangxi Province and to northern Shanxi Province in the mid-1930s.Time: 10:00 am---4:00 pm Address: 1368 Shennan Road Admission: 8 yuan for Chinese / 15 yuan for foreigners

希望之星小学组试题 篇2


● Do you like cats or dogs? Do you think it is good for you to keep a pet? ● Who is the boss in your family? You mother, father or yourself? Why? ● If possible, what class do you like best at school? ● Somebody says: ”The internet makes people lazy.” What’s your opinion? ● Do you agree with the view that boys are much more skilled in maths than girls? ● For saving water, do you have any good ideas? ● What are the good habit for studying? ● Could you tell us some healthy ways to lose weight? ● In your mind, what’s the most exciting sport and why? ● If it was Mid-autumn Day today, how would you spend? ● Could you introduce one of your favorite Western festivals? ● Do you prefer living in the city or in the countryside? ● Do you like doing exercises in the gym or outdoors? ● Do you prefer traveling by yourself or with others? ● Why do you think more and more people like reading E-book? ● Do you want a twin sister/brother and why? ● The magician, astronaut and actor/actress, which one do you want to be? ● Do you think what the “Family Day” is? ● What’s your plan for this summer vacation? ● If you had magic power, what would you do? ● Please list three advantages of raising a pet.● Do you think what animals is the most dangerous and why? ● What do you think of the animals in the circus? ● If you want to raise a pet, would you like to buy one or adopt one? ● Please choose a traditional Chinese gift for your foreign friend and give your reasons.● As a child, what can we do for our parents? ● What’s your biggest wish this year? ● Do you have any bad habit(s)? How do you plan to remove it/them? ● Do you know any interesting customs in your hometown? ● Please tell us only one thing that can represent your hometown most.● Why do you think so many people like to use micro blog? ● Please tell us one of the most unforgettable things you did for your parents.● What’s your greatest advantage? ● If one of your friends wanted to copy your homework, what would you do? ● How do you usually spend your pocket money? ● If you had a big deal of pocket money/the luck money, how would you use? ● If your best friend told others your secret, what would you do? ● If you could become a cartoon character, which character would you like to be? Why? ● Do you think the students should pursue fashion? ● Please design some rules for your class.● What do you think is the best way to relax ourselves? ● If your parents didn’t agree with your ideas, what would you do? ● Which do you prefer, self-help tour or package tour? ● What’s your mother like? ● Which sport do you want to try most? Why? ● Do you think it’s necessary for students to have mobile phones? ● Please describe the winter in your hometown.● Do you think the computer will take the place of television in the future? ● Have you ever been in summer camp? What did you think about it? ● When you are crossing the road, as a pedestrian, what rules should you obey? ● In your mind, who is the hero/heroine? Why? ● If one of your friends suddenly cried, what would you do? ● Do you think big cities need more public transportation instead of more private cars? ● If your teacher said something wrong in class, what would you do? ● Which one can broaden our eyes better ,reading books or traveling? ● How do exercises help us? ● There’s a saying:” Where there is a will, there is a way.” What do you think of it? ● How do you balance your study and activities? ● Could you tell us three elements for success? ● Please describe your worst experience.● Could you share some good ways to relieve pressure with us? ● Do you think watching American cartoons can improve our English? ● What kind of friends do you need? ● What are the advantages and disadvantages of the fact that people are more and more working with computers? ● Do you prefer to spend your time alone or with friends? ● Someone says:” Only people who earn a lot of money are successful.” What’s your opinion about it? ● Do you agree that face-to-face communications is better than any other types of communication, such as e-mails or telephone calls? ● Are you a boy/girl who like taking risk? ● If you could live in a different time and place, what time and place would you choose? ● Is it right for big cities to forbid firecrackers? ● If you could have a dinner with a historical character ,who would that be? ● Why has foreign fast food become so popular in China? ● If you were the headmaster of your school, what kind of changes would you like to make? ● Do you think how to get along with people from different cultures? ● If you could be a teacher, what subject would you teach? ● Which song impresses you most? ● Could you imagine when you become an old lady/gentleman, how will you spend your life? ● What do you do to stay healthy? ● Do you think it’s necessary to install/have camera in the classroom? ● Do you think environment protection is everybody’s business? ● Have you ever found a friend over the Internet? Do you think friendship on the Internet is reliable? ● What do you think about the values of failure? 说明:以上题目仅为参考,并不代表四川省半决赛会出现同样的题目。

希望杯小学五年级试题 篇3

2.计算:0.3+ =_____(结果写成分数)。

3.设a= ,b= ,则在a与b中,较大的数是______。

4.在 , , 中,最小的数是______。








12.在等式 = ( )

13.在六位数3□ 2□ 1□的三个方框里分别填入数字,使得该数能被15整除,这样的六位数中最小的是______.

14.在一袋大米包装袋上标着净重 ,那么这袋大米净重最少是______千克。










看《希望之星》有感 篇4




作文:“希望之星”大赛 篇5










希望之星评委提问问题 篇6

2.How do you get to school?

3.What are you good at?

4.Can you swim/sing/play football/make a cake?

5.How many people are there in your family?

6.Do you have any brothers or sisters?/ How old are they?

7.What does your father/mother do?

8.How many days are there in a week?

9.What’s your favorite food/fruit/sport/animal/festival/color?

10.What color do you like best? 11.What do you eat in Spring Festival?

12.What sport/fruit/animal do you like best?

13.Do you have a pet?/Do you love your pet?

14.Which animal is man’s best friend?

15.How often do you visit the zoo?

16.Which subject do you like best?

17.What do you do at the weekend?

18.What do you do after school?

19.Do you like doing homework? Why?

20.When is your birthday?

21.What do you want for your birthday? 22.Is your school big or small?

23.How many students are there in your classroom?

24.How is the weather today?

25.Do you like sunny days or rainy days?

26.Do you like watching TV?

27.Who is your best friend?

28.Tell us three animals in black.29.Do you have a dog or a cat?

30.Do you like apples or oranges?

4-6年级(Group B/C)1.Which subject do you like best? Why? 2.Can you ride a bike? 3.Do you have to do homework everyday? Do you think there’s too much homework? 4.Do you like animals/sports? Why? 5.If you have a pet, what would you like to call it? Why? 6.Do you think watching TV is good for you or not? 7.What’s your favorite activity on weekends?

Next comes a data listing. The piece continues afterwards.
/*
Conformers, calculated (isolated molecules, atoms numbered as in the SMILES, hydrogens last, ±0.4 kJ/mol):

C#Cc1nncc(Cl)c1SCc1ccnc2cc(C=O)ccc12:

conformer,shape,energy above the lowest (kJ/mol)
1,C7-C9-S10-C11 -113°; C9-S10-C11-C12 47°; S10-C11-C12-C13 -106°; C17-C18-C19-O20 -180°,0.0
2,C7-C9-S10-C11 73°; C9-S10-C11-C12 54°; S10-C11-C12-C13 -105°; C17-C18-C19-O20 179°,2.0
3,C7-C9-S10-C11 70°; C9-S10-C11-C12 50°; S10-C11-C12-C13 -106°; C17-C18-C19-O20 179°,2.0
4,C7-C9-S10-C11 -101°; C9-S10-C11-C12 64°; S10-C11-C12-C13 81°; C17-C18-C19-O20 178°,3.7

C#Cc1nncc(NC(C)=O)n1:

conformer,shape,energy above the lowest (kJ/mol)
1,C6-C7-N8-C9 0°; C7-N8-C9-C10 -179°,0.0
2,C6-C7-N8-C9 180°; C7-N8-C9-C10 0°,11.6
3,C6-C7-N8-C9 -1°; C7-N8-C9-C10 1°,18.8
4,C6-C7-N8-C9 -175°; C7-N8-C9-C10 -176°,32.4

C#Cc1nncc(OCC)c1O:

conformer,shape,energy above the lowest (kJ/mol)
1,C6-C7-O8-C9 0°; C7-O8-C9-C10 -180°; C7-C11-O12-H20 -180°,0.0
2,C6-C7-O8-C9 0°; C7-O8-C9-C10 -179°; C7-C11-O12-H20 0°,0.7
3,C6-C7-O8-C9 4°; C7-O8-C9-C10 78°; C7-C11-O12-H20 0°,4.4
4,C6-C7-O8-C9 151°; C7-O8-C9-C10 -162°; C7-C11-O12-H20 -180°,6.7
*/

8.Do you learn something on weekends? What kind of things would you like to learn?

9.Do you often do morning exercises? Why? 10.How many seasons are there in a year? And which season do you like best? Why? 11.How many hours do you spend in studying English per day? Why do you think English is important? 12.What kinds of books do you like to read? Can you tell us one of your favorite books?

13.How long have you been learning English? 14.Do you think learning English is hard or easy?

15.Can you tell me what is the most difficult thing in learning English? 16.Do you like traveling? Which city do you think is the best place to visit?
